
美 [ˈʃoʊldər]英 [ˈʃəʊldə(r)]
  • n.肩;肩膀;肩胛;…肩膀的
  • v.承担;担负;挑;挤
  • adj.峰肩的(指航空客运量开始由高峰回落时期等)
  • 网络肩宽;肩部;路肩

The article is interrupted here by a data listing:
____________
## Relaxed crystal structures (computed, ±0.7 kcal/mol per atom)

LiCo2FeO6
Space group C2/m (No. 12), 20 atoms in the conventional cell
Cell: a = 12.087 Å, b = 2.815 Å, c = 5.780 Å, β = 104.90 °
Li ×2; neighbours 6 O at 2.03–2.14 Å
Fe ×2; neighbours 6 O at 1.85–1.91 Å
Co ×4; neighbours 6 O at 1.86–1.90 Å
O ×4; neighbours 1 Fe at 1.85 Å, 2 Co at 1.88 Å
O ×4; neighbours 1 Co at 1.90 Å, 2 Fe at 1.91 Å, 2 Li at 2.14 Å
O ×4; neighbours 3 Co at 1.86–1.89 Å, 1 Li at 2.03 Å
Volume 95.0 Å³ per formula unit, formation energy -309 kcal/mol

Pb13Cl6O10
Space group C2/c (No. 15), 116 atoms in the conventional cell
Cell: a = 16.058 Å, b = 6.967 Å, c = 23.434 Å, β = 97.72 °
Pb ×8; neighbours 2 O at 2.16–2.21 Å, 2 Cl at 2.81–3.17 Å
Pb ×8; neighbours 2 O at 2.17–2.24 Å, 4 Cl at 2.95–3.42 Å
Pb ×8; neighbours 3 O at 2.19–2.32 Å, 3 Cl at 3.21–3.35 Å
Pb ×8; neighbours 4 O at 2.28–2.82 Å, 2 Cl at 3.27–3.40 Å
Pb ×8; neighbours 4 O at 2.32–2.41 Å, 2 Cl at 3.41–3.49 Å
Pb ×8; neighbours 4 O at 2.30–2.52 Å, 3 Cl at 3.34–3.51 Å
Pb ×4; neighbours 2 O at 2.21 Å, 4 Cl at 2.96–3.46 Å
Cl ×8; neighbours 8 Pb at 2.96–3.51 Å
Cl ×8; neighbours 5 Pb at 2.95–3.42 Å
Cl ×8; neighbours 5 Pb at 2.81–3.46 Å
O ×8; neighbours 4 Pb at 2.21–2.82 Å
O ×8; neighbours 4 Pb at 2.28–2.32 Å
O ×8; neighbours 4 Pb at 2.19–2.36 Å
O ×8; neighbours 4 Pb at 2.17–2.41 Å
O ×8; neighbours 4 Pb at 2.16–2.52 Å
Volume 649.5 Å³ per formula unit, formation energy -814 kcal/mol


## Ternary oxides from SiO2 and oxides of the 3d metals (±0.08 eV)

Mn: reaction MnO + SiO2 → MnSiO3; reaction energy per formula unit formed -0.30 eV. Co: reaction CoO + SiO2 → CoSiO3; reaction energy per formula unit formed -0.16 eV. Cu: reaction CuO + SiO2 → CuSiO3; reaction energy per formula unit formed 0.08 eV. Zn: reaction ZnO + SiO2 → ZnSiO3; reaction energy per formula unit formed -0.02 eV.
____________

复数:shoulders 现在分词:shouldering 过去式:shouldered

left shoulder
shoulder responsibility,shoulder burden,shoulder blame


n. v.

身体部位part of body

1.[c]肩;肩膀;肩胛either of the two parts of the body between the top of each arm and the neck


2.…肩膀的having the type of shoulders mentioned


3.[c](衣服的)肩部the part of a piece of clothing that covers the shoulder

山、瓶子等of mountain/bottle, etc.

5.[c]~ (of sth)山肩;瓶肩a part of sth, such as a bottle or mountain, that is shaped like a shoulder

The page is interrupted here by a table of results:
Crystal structures (computed, from a machine-learned potential, ±0.03 eV per atom)

SiO2
Space group Pnnm (No. 58), 24 atoms in the conventional cell
Cell: a = 4.918 Å, b = 8.733 Å, c = 8.541 Å
Si ×8; neighbours 4 O at 1.60 Å
O ×4; neighbours 2 Si at 1.60 Å
O ×4; neighbours 2 Si at 1.61 Å
O ×8; neighbours 2 Si at 1.61 Å
Volume 45.9 Å³ per formula unit, formation energy -9.51 eV per formula unit

SiO2
Space group R32 (No. 155), 27 atoms in the conventional cell
Cell: a = 7.917 Å, c = 7.829 Å
Si ×9; neighbours 4 O at 1.60 Å
O ×9; neighbours 2 Si at 1.62 Å
O ×9; neighbours 2 Si at 1.60 Å
Volume 47.2 Å³ per formula unit, formation energy -9.42 eV per formula unit

公路边side of road

6.[c]路肩(公路两侧供车辆紧急停靠的地带)an area of ground at the side of a road where vehicles can stop in an emergency


be looking over your shoulder

惴惴不安;小心提防to be anxious and have the feeling that sb is going to do sth unpleasant or harmful to you

on sbs shoulders

由某人承担if blame, guilt , etc. ison sb's shoulders , they must take responsibility for it

put your shoulder to the wheel

着手大干起来;全力以赴to start working very hard at a particular task

a shoulder to cry on

倾诉的对象used to describe a person who listens to your problems and gives you sympathy

shoulder to shoulder (with sb)

肩并肩地;紧挨着physically close to sb


幼儿英语单词大全 ... tooth 牙齿 shoulder 肩膀 knee 膝盖 ...

-- calculated results --
~~~
# Relaxed crystal structures (calculated, from a machine-learned potential, ±0.05 eV/atom)

Na5Mg2Sn2P5SO24
Space group P1 (No. 1), 117 atoms in the conventional cell
Cell: a = 8.745 Å, b = 8.754 Å, c = 21.653 Å, α = 89.95 °, β = 89.75 °, γ = 60.07 °
Na: neighbours 6 to 9 O at 2.28–3.04 Å
Mg: neighbours 6 O at 1.95–2.26 Å
Sn: neighbours 6 O at 1.96–2.19 Å
P: neighbours 4 O at 1.48–1.58 Å
S: neighbours 4 O at 1.43–1.51 Å
O: neighbours 0 to 1 S at 1.43–1.51 Å, 0 to 1 Mg at 1.95–2.26 Å, 0 to 3 Na at 2.28–3.04 Å, 0 to 1 P at 1.48–1.58 Å, 0 to 1 Sn at 1.96–2.19 Å
Volume 478.9 Å³ per formula unit, formation energy -2.467 eV/atom

---

Ce6Pd12In5
Space group P6_3/mcm (No. 193), 46 atoms in the conventional cell
Cell: a = 8.166 Å, c = 15.945 Å
Ce ×12 at 0.7219 0.0000 0.1233; neighbours 8 Pd at 2.90–3.20 Å, 5 In at 3.39–3.56 Å, 5 Ce at 3.93–4.54 Å
In ×6 at 0.6301 0.0000 0.7500; neighbours 7 Pd at 2.87–3.02 Å, 6 Ce at 3.39–3.51 Å
In ×4 at 0.3333 0.6667 0.5000; neighbours 8 Pd at 2.66–2.78 Å, 6 Ce at 3.56 Å
Pd ×12 at 0.3827 0.0000 0.0699; neighbours 3 In at 2.78–2.87 Å, 4 Ce at 2.90–3.20 Å, 4 Pd at 2.94–3.32 Å
Pd ×8 at 0.3333 0.6667 0.8332; neighbours 4 Pd at 2.65–2.98 Å, 4 In at 2.66–2.91 Å, 3 Ce at 3.05 Å
Pd ×2 at 0.0000 0.0000 0.5000; neighbours 6 Ce at 3.00 Å, 6 Pd at 3.32 Å
Pd ×2 at 0.0000 0.0000 0.2500; neighbours 3 In at 3.02 Å, 6 Ce at 3.04 Å
Volume 460.4 Å³ per formula unit, formation energy -0.886 eV/atom

---

CrPO5
Space group P-1 (No. 2), 28 atoms in the conventional cell
Cell: a = 5.106 Å, b = 8.106 Å, c = 8.820 Å, α = 105.54 °, β = 99.93 °, γ = 91.40 °
Cr ×2 at 0.8016 0.2213 0.5570; neighbours 4 O at 1.56–1.78 Å
Cr ×2 at 0.2845 0.2753 0.0693; neighbours 6 O at 1.85–1.93 Å
P ×2 at 0.7277 0.0781 0.8474; neighbours 4 O at 1.49–1.57 Å
P ×2 at 0.1870 0.5017 0.8091; neighbours 4 O at 1.51–1.59 Å
O ×2 at 0.6648 0.1100 0.6775; neighbours 1 P at 1.57 Å, 1 Cr at 1.78 Å
O ×2 at 0.0235 0.1279 0.9118; neighbours 1 P at 1.52 Å, 1 Cr at 1.88 Å
O ×2 at 0.8523 0.0956 0.3966; neighbours 1 Cr at 1.57 Å
O ×2 at 0.5526 0.1814 0.9504; neighbours 1 P at 1.49 Å, 1 Cr at 1.92 Å
O ×2 at 0.3238 0.1162 0.1865; neighbours 1 P at 1.53 Å, 1 Cr at 1.85 Å
O ×2 at 0.1071 0.3345 0.6633; neighbours 1 P at 1.59 Å, 1 Cr at 1.77 Å
O ×2 at 0.5944 0.3469 0.5120; neighbours 1 Cr at 1.56 Å
O ×2 at 0.5501 0.4272 0.2172; neighbours 1 P at 1.53 Å, 1 Cr at 1.87 Å
O ×2 at 0.2276 0.4438 0.9605; neighbours 1 P at 1.51 Å, 1 Cr at 1.87 Å
O ×2 at 0.9705 0.6237 0.8018; neighbours 1 P at 1.51 Å, 1 Cr at 1.93 Å
Volume 86.4 Å³ per formula unit, formation energy -2.047 eV/atom

---

Mg3Si4
Space group P1 (No. 1), 14 atoms in the conventional cell
Cell: a = 5.570 Å, b = 5.826 Å, c = 8.196 Å, α = 95.28 °, β = 103.14 °, γ = 91.66 °
Mg ×1 at 0.2185 0.8584 0.5453; neighbours 5 Si at 2.67–2.85 Å, 6 Mg at 3.09–3.47 Å
Mg ×1 at 0.7762 0.5773 0.3082; neighbours 6 Si at 2.69–3.12 Å, 4 Mg at 3.09–3.34 Å
Mg ×1 at 0.5209 0.9295 0.9164; neighbours 6 Si at 2.71–3.04 Å, 4 Mg at 2.99–3.28 Å
Mg ×1 at 0.9731 0.0867 0.2163; neighbours 6 Si at 2.76–3.01 Å, 5 Mg at 3.04–3.34 Å
Mg ×1 at 0.5044 0.3448 0.5503; neighbours 6 Si at 2.80–3.00 Å, 4 Mg at 3.13–3.47 Å
Mg ×1 at 0.9771 0.1538 0.8532; neighbours 6 Si at 2.74–2.86 Å, 5 Mg at 2.99–3.47 Å
Si ×1 at 0.3660 0.3057 0.1301; neighbours 3 Si at 2.38–2.43 Å, 4 Mg at 2.76–2.95 Å
Si ×1 at 0.5093 0.9779 0.2696; neighbours 3 Si at 2.38–2.42 Å, 5 Mg at 2.78–3.01 Å
Si ×1 at 0.9425 0.6990 0.9529; neighbours 3 Si at 2.39–2.48 Å, 3 Mg at 2.71–2.95 Å
~~~
Back to the text.


服装部位英文名称(对照)_服装百事通 ... Bottom opening 下摆 Shoulder 肩宽 Shoulder Slope 肩斜 ...


高一英语单词表 - 豆丁网 ... Pete 皮特(男子名) shoulder n 肩; 肩部 whisper n 耳语;私语 ...


高中英语新课程标准词汇表 ... v. aux. 会,应该 shoulder n. 肩膀;(道路的)路肩 show n. 展示,展览(会);演出 ...


单词记忆 - topkathycheng的日志 - 网易博客 ... 7. rare a. 稀有的,难得的 8. shoulder vt. 肩负,承担 9. tenant n. 房客 ...


字典中 负 字的解释 ... (10) 抱有;具有[ cherish] (11) 承担,担当[ shoulder] (13) 背弃,违背[ betray] ...


汽车英语词汇 - 老梦的日志 - 网易博客 ... 气密层 innerliner 胎肩 shoulder 胎肩区 shoulder area ...

A prison fight had left him with a limp, and he looked over his shoulder so often it was like he had a tic. 监狱的一次斗殴让他的一条腿跛了,他还频繁地回头看,仿佛是患上了抽搐症。
I was a little angry and I pulled his right shoulder once to get him to tell me what happened. 我有点生气,扯了一下他肩膀,让他告诉我到底怎么回事。
Noni did not drink after a few days, Buteng the knee, ribs and shoulder pain also reduced, pain is now a thoroughly good. 喝诺丽后没几天,膝盖不疼了,肋骨和肩膀的疼痛也减轻了,现在疼痛彻底好了。
The collision threw him on to the pavement, where he hit his head and left shoulder. 碰撞把他抛到人行道上,他的头部和左肩落地。
But I found I had no strength to carry him on my shoulder, so I borrowed a horse to carry him down the hill. 后来发现我扛不动他,就去借了一匹马,驼着他下山。
In a third condition, one tester held a bucket near the shoulder, while the other put the bucket over her head, blocking her eyes. 在第三个情景中,一名测试员举着一只水桶放在肩膀附近,另一人则把水桶戴在头上,遮挡住自己的眼睛。
My first impression of Trang was that she always had a happy smiling face, and her long, black, straight hair covered her shoulder. 给我的第一印象庄,她始终有一个幸福的笑脸,她的长,黑色,直发涵盖她的肩上。
For instance, If I can buy a motorcycle with the help of my family; for sport, i would shoulder it when going to work or coming home. 比如我家里帮我买了一台摩托车,为了运动,我每天扛着它上班
When I sleep on my right shoulder with my back leaning tightly on it, it seems to be much warmer. 睡觉的时候,我面向右侧,背紧紧地靠着它,感觉温暖许多。
Made of genuine leather, this easy-to-carry shoulder bag never goes out of style. 这种女士肩包系真皮制作,携带方便,永不过时。
In order not to bring more economic burden on her mother's shoulder, she drew paintings or made festival cards and then sold them. 为了不给母亲带来更多的经济负担,她“自产自销”画的画或制作的贺年片。
His left hand reached up to his shoulder, fingertips just brushing the barrel of the rifle strapped to his shoulder. 他把左手举到肩膀处,指尖轻拂过肩上挎着的步枪枪管。
Even Silver, eating away, with Captain Flint upon his shoulder, had not a word of blame for their recklessness. 西尔弗独自坐在一边吃,让鹦鹉弗林特船长蹲在他肩上。
Media should shoulder some of the responsibility by not presenting material that would entice them to smoke, she said. 她还指出,媒体也应该承担一些职责,禁止刊登引诱青少年吸烟的内容。
A bloodied man next to her was hanging by his hands, his right shoulder severed so deeply the bone was visible. 在她旁边的是一个浑身是血的男子,双手吊挂在桥上,他的右肩膀被刀切得很深,可以看到骨头。
Tom had a tough time growing up, so he's got a bit of a chip on his shoulder. 汤姆小时成长经历坎坷,所以他脾气有点不太好。
Faced with huge fees, parents insist teeth, and put the burden of any of their livelihood on the shoulder bending, no complaints. 面对巨额的学费,父母咬牙坚持着,任生活的重担把他们的肩膀压弯,毫无怨言。
But Robert has a knot on his shoulder that's about the size of your yo-yo. His mother is very upset. She's taken him to the doctor. 但是罗伯特的肩上肿了一块和你溜溜球一般大小的疙瘩,他妈妈很气愤,已经带他去看医生了。
A feather light touch on his shoulder roused him from his stupor and he tiredly raised his head to look at Estra. 好像羽毛轻触他的肩膀,把他从昏迷中唤醒,他支起脑袋看着艾丝特拉。
She did not realize that the little boy lived shoulder to shoulder with terror too great for an adult to comprehend. 她不明白,这孩子怎么经常生活在一种大人无法理解的恐怖气氛中。
A traffic sign marks the beginning of a hard shoulder and a thick solid white line marks the edge. 路肩的起点有交通标志说明,路肩边缘同时髹有粗白。
He thought the old system, whereby the Lord Chancellor tapped you on the shoulder and invited you to apply, had worked pretty well. 他认为以前的任命方式,即大法官拍拍你的肩膀邀请你申请法官这一职位,一直成效显著。
When finally he got up to open a can of soup, the rat came with him, awake now and discovering its natural perch on his shoulder. 最后他起来打开一个汤罐时,他才发现自己身上还带着老鼠,它现在醒过来了并安然自得地栖息在他的肩头。
It was like watching over the shoulder of the world's greatest painter as he sketched without ever repeating a theme or pattern. 那就像在世上最伟大的画家身后观看他进行一次没有重复主题和图像的速写一样。
But Hercules appeared to him, and said, "Man, don't kneel there. Get up and put your shoulder to the wheel. " 大力神出现了,并对他说:“伙计,不要跪在那儿,起来,用你肩膀推车轮。”
'No, no, Tess, ' said he quickly. And almost before she was aware she was seated in his arms and resting against his shoulder. “不,不,苔丝,”克莱尔急忙说。苔丝几乎在不知不觉当中倒进了他的怀里,靠在了他的肩上。
Like your fairy godmother, consider us on your shoulder for that first date, reminding you not to step into the usual bachelor potholes. 因为是第一次约会,我们认为该像你的圣母玛利亚一样,把手搭在你的肩上,提醒你不要轻易跳入平凡单身汉的坑中。
He put his hand on her shoulder gently as if to tell her he understood what she was going through. 他轻轻地把他的手放在她的肩膀上,好像在告诉她他明白她正在经历着什么。
A cloth covered the lower arm up to the shoulder to obscure which hand might actually be connected to the body. 一件衣服盖在前臂直到肩膀上,来遮掩哪只手是真的和身体连接的。
As he settled into me, resting his head on my shoulder, I looked up to see Randy and Crista watching me. 当他贴着我,将头靠着我肩膀,我看到兰迪和克莉丝汀在注视着我。